Data.
/*
**Proton affinities, computed (isolated molecules, 298.15 K, machine-learned potential, ±0.5 kcal/mol)**

C=Cc1ccc(C(N)=O)[nH]1:

ion formed	atom	proton affinity (kcal/mol)
C=Cc1ccc(C(N)=[OH+])[nH]1	O	214.0

Nc1ccc(C(F)F)[nH]1:

ion formed	atom	proton affinity (kcal/mol)
[NH3+]c1ccc(C(F)F)[nH]1	N	201.3

COP(C)(=O)OCc1ccco1:

ion formed	atom	proton affinity (kcal/mol)
COP(C)(=[OH+])OCc1ccco1	O	219.1
C[OH+]P(C)(=O)OCc1ccco1	O	194.6
COP(C)(=O)[OH+]Cc1ccco1	O	189.9

N#CC(N)CC1CO1:

ion formed	atom	proton affinity (kcal/mol)
N#CC([NH3+])CC1CO1	N	210.8
[NH+]#CC(N)CC1CO1	N	194.1

C#CCC(CN)OC(C)=O:

ion formed	atom	proton affinity (kcal/mol)
C#CCC(C[NH3+])OC(C)=O	N	226.5

COC(=O)c1cc2c(ncn2C(N)=O)nn1:

ion formed	atom	proton affinity (kcal/mol)
COC(=O)c1cc2c(ncn2C(N)=O)n[nH+]1	N	229.1
COC(=O)c1cc2c(ncn2C(N)=O)[nH+]n1	N	223.4
COC(=O)c1cc2c(nn1)[nH+]cn2C(N)=O	N	214.0
COC(=[OH+])c1cc2c(ncn2C(N)=O)nn1	O	212.1
COC(=O)c1cc2c(ncn2C(N)=[OH+])nn1	O	189.4

O=C1OC(Cc2ccccc2)CC1CO:

ion formed	atom	proton affinity (kcal/mol)
OCC1CC(Cc2ccccc2)OC1=[OH+]	O	213.2
O=C1[OH+]C(Cc2ccccc2)CC1CO	O	190.9

NCc1ccnc(C(=O)O)c1:

ion formed	atom	proton affinity (kcal/mol)
NCc1cc[nH+]c(C(=O)O)c1	N	224.2
[NH3+]Cc1ccnc(C(=O)O)c1	N	208.3
NCc1ccnc(C(O)=[OH+])c1	O	206.3

CN(C)c1cccc(C(=O)CF)c1:

ion formed	atom	proton affinity (kcal/mol)
C[NH+](C)c1cccc(C(=O)CF)c1	N	221.8
CN(C)c1cccc(C(=[OH+])CF)c1	O	211.3

O=C(O)C(S)C(=O)O:

ion formed	atom	proton affinity (kcal/mol)
O=C(O)C(S)C(O)=[OH+]	O	196.5
O=C(O)C([SH2+])C(=O)O	S	186.4

COc1ccc(OC(C)=O)nc1:

ion formed	atom	proton affinity (kcal/mol)
COc1ccc(OC(C)=O)[nH+]c1	N	227.4
COc1ccc([OH+]C(C)=O)nc1	O	186.2
C[OH+]c1ccc(OC(C)=O)nc1	O	181.4
*/

Task.
Starting at the line with "226.5", write out the rest of the lines further up.

Answer.
C#CCC(C[NH3+])OC(C)=O	N	226.5

COC(=O)c1cc2c(ncn2C(N)=O)nn1:

ion formed	atom	proton affinity (kcal/mol)
COC(=O)c1cc2c(ncn2C(N)=O)n[nH+]1	N	229.1
COC(=O)c1cc2c(ncn2C(N)=O)[nH+]n1	N	223.4
COC(=O)c1cc2c(nn1)[nH+]cn2C(N)=O	N	214.0
COC(=[OH+])c1cc2c(ncn2C(N)=O)nn1	O	212.1
COC(=O)c1cc2c(ncn2C(N)=[OH+])nn1	O	189.4

O=C1OC(Cc2ccccc2)CC1CO:

ion formed	atom	proton affinity (kcal/mol)
OCC1CC(Cc2ccccc2)OC1=[OH+]	O	213.2
O=C1[OH+]C(Cc2ccccc2)CC1CO	O	190.9

NCc1ccnc(C(=O)O)c1:

ion formed	atom	proton affinity (kcal/mol)
NCc1cc[nH+]c(C(=O)O)c1	N	224.2
[NH3+]Cc1ccnc(C(=O)O)c1	N	208.3
NCc1ccnc(C(O)=[OH+])c1	O	206.3

CN(C)c1cccc(C(=O)CF)c1:

ion formed	atom	proton affinity (kcal/mol)
C[NH+](C)c1cccc(C(=O)CF)c1	N	221.8
CN(C)c1cccc(C(=[OH+])CF)c1	O	211.3

O=C(O)C(S)C(=O)O:

ion formed	atom	proton affinity (kcal/mol)
O=C(O)C(S)C(O)=[OH+]	O	196.5
O=C(O)C([SH2+])C(=O)O	S	186.4

COc1ccc(OC(C)=O)nc1:

ion formed	atom	proton affinity (kcal/mol)
COc1ccc(OC(C)=O)[nH+]c1	N	227.4
COc1ccc([OH+]C(C)=O)nc1	O	186.2
C[OH+]c1ccc(OC(C)=O)nc1	O	181.4

In the south there were no "free" slaves. Only the northern states had free blacks living. The slaves in the south had to have passes to leave the plantation and anyone who was black was a slave. If they were stopped by a white southerner they could be questioned, beaten, killed, and taken back to their owners. Those who escaped to the north had to be careful because the "free slave act" stated that any slave that was out could be considered a runaway slave. The slave catchers would go north and kidnap free blacks, chain them, and take them south as escaped slaves. One of the most famous cases of this was Northrup a free man who was taken against his will and it took him 25 years before he was able to return home. The slave catchers didn't care because they were paid for each black they returned south and as far as they were concerned there were no free blacks north or south.
Slaves in America were used for a variety of purposes. In the north, more affluent families kept slaves as domestic servants to cook and clean. Slaves could also be used for tasks in production, and some were taught to be skilled craftsmen or ironworkers. However, the vast majority of slaves were used on the vast plantations of the south. There, they planted, tended, and picked the crops (the most common of which was cotton, but also included tobacco, rice, and indigo) for extended hours essentially every day of their lives.
Slaves would work from sunrise to twilight for their entire lives
Because, they were property to their slave masters, and the slave masters could do anything that they wanted to the slaves in order for the slaves to keep their lives.
There weren't any slaves after the american civil war. They were freed by the emancipation act.
Killing your own slaves was not a crime.
The triangular trade involved the transportation of slaves from Africa to the Americas to work on plantations. Slaves were subjected to inhumane treatment, harsh working conditions, and brutal punishments. Many lost their lives due to the difficult and brutal conditions they were forced to endure.
If It Wasn't For Him Black People Would Be Working On Plantations.
yup because they had factories in the north and no or little plantations so less work for them to do :)
Life on plantations as a slave was extremely harsh and oppressive. Slaves were forced to work long hours in grueling conditions, often facing physical and emotional abuse from their owners. Families were separated, basic human rights were denied, and slaves had little to no control over their own lives.
slaves had very tough lives little food lack of sleep long hours working some were tourtered but they had the blues which is music that was created when slaves where working most blues songs are sad
they spent there time singing songs and working but praying and hoping to be free
After being bought at a slave auction, slaves were often taken to work on plantations or in households, where they were subjected to harsh working conditions and treated as property. Their lives were characterized by hard labor, limited freedom, and often physical and mental abuse. Their rights and autonomy were severely restricted, leading to a life of servitude and oppression.
Slaves were responsible for carrying out tasks assigned by their masters, which could include working in agricultural fields, household chores, or performing skilled labor. They had little to no control over their own lives and were subject to the whims and demands of their owners.
On the vast majority of plantations for the field slaves thanksgiving day was no different than any other day of their lives: dawn to dusk exhausting labor and occasional random arbitrary whippings and beatings; for the household slaves thanksgiving day would mean much extra work cooking food for their masters. Basically slaves got no holidays or other days off.
Slaves lives where mostly working in fields and crops working from dawn to dusk! Many slaves had unfair masters who beat them and treated them poorly. Many can from Africa and was carried to America. Many lost the there parents and siblings. They where sold from one owner to another. Some decided to run away from there masters and move north. They ran away with something call the underground railroad. This wasnt really a railroad it was a groups of slaves that felt they wonted to be free and used the stars to find there way to fredom.